Task.
Copy the lines further down from the one with "Relaxed crystal" on.

Data.
# Relaxed crystal structures (calculated, ±1.2 kcal/mol per atom)

La2HfS5
Space group Pnma (No. 62), 32 atoms in the conventional cell
Cell: a = 11.386 Å, b = 8.196 Å, c = 7.342 Å
La ×8 at 0.6703 0.9981 0.5625; neighbours 9 S at 2.88–3.35 Å
Hf ×4 at 0.5093 0.7500 0.0708; neighbours 7 S at 2.55–2.70 Å
S ×8 at 0.4291 0.5348 0.8210; neighbours 2 Hf at 2.56–2.70 Å, 3 La at 3.05–3.35 Å
S ×4 at 0.6931 0.7500 0.8637; neighbours 1 Hf at 2.59 Å, 4 La at 2.97–3.02 Å
S ×4 at 0.5056 0.7500 0.4387; neighbours 1 Hf at 2.70 Å, 4 La at 2.88–2.91 Å
S ×4 at 0.2921 0.7500 0.1559; neighbours 1 Hf at 2.55 Å, 4 La at 2.94 Å
Volume 171.3 Å³ per formula unit, formation energy -422 kcal/mol

HoRh2Cd
Space group Fm-3m (No. 225), 16 atoms in the conventional cell
Cell: a = 6.523 Å
Ho ×4 at 0.0000 0.0000 0.0000; neighbours 8 Rh at 2.82 Å, 6 Cd at 3.26 Å, 12 Ho at 4.61 Å
Cd ×4 at 0.5000 0.5000 0.5000; neighbours 8 Rh at 2.82 Å, 6 Ho at 3.26 Å
Rh ×8 at 0.7500 0.2500 0.7500; neighbours 4 Ho at 2.82 Å, 4 Cd at 2.82 Å, 6 Rh at 3.26 Å
Volume 69.4 Å³ per formula unit, formation energy -57 kcal/mol
Same arrangement of atoms: LiYbPd2, TmHfRu2, MgErRh2

K5Sb4
Space group C2/m (No. 12), 18 atoms in the conventional cell
Cell: a = 12.223 Å, b = 5.417 Å, c = 11.203 Å, β = 112.04 °
K ×4 at 0.3986 0.5000 0.1082; neighbours 7 Sb at 3.57–3.71 Å, 8 K at 4.05–4.60 Å
K ×4 at 0.2468 0.0000 0.3344; neighbours 6 Sb at 3.64–3.71 Å, 9 K at 4.01–4.60 Å
K ×2 at 0.5004 0.5009 0.5002; neighbours 4 Sb at 3.50 Å, 8 K at 4.00–4.09 Å
Sb ×4 at 0.5445 0.0000 0.3249; neighbours 1 Sb at 2.80 Å, 8 K at 3.50–3.71 Å
Sb ×4 at 0.1067 0.5000 0.1085; neighbours 2 Sb at 2.80–2.82 Å, 7 K at 3.57–3.71 Å
Volume 343.8 Å³ per formula unit, formation energy -104 kcal/mol


Crystal structures (computed, from a machine-learned potential, ±1.2 kcal/mol per atom)

TaCrRe2
Space group Fm-3m (No. 225), 16 atoms in the conventional cell
Cell: a = 6.180 Å
Ta ×4 at 0.0000 0.0000 0.0000; neighbours 8 Re at 2.68 Å, 6 Cr at 3.09 Å
Cr ×4 at 0.0000 0.5000 0.0000; neighbours 8 Re at 2.68 Å, 6 Ta at 3.09 Å
Re ×8 at 0.7500 0.7500 0.7500; neighbours 4 Cr at 2.68 Å, 4 Ta at 2.68 Å, 6 Re at 3.09 Å
Volume 59.0 Å³ per formula unit, formation energy -6 kcal/mol

---

VCr2Re
Space group Fm-3m (No. 225), 16 atoms in the conventional cell
Cell: a = 5.904 Å
V ×4 at 0.0000 0.0000 0.0000; neighbours 8 Cr at 2.56 Å, 6 Re at 2.95 Å
Cr ×8 at 0.7500 0.7500 0.7500; neighbours 4 Re at 2.56 Å, 4 V at 2.56 Å, 6 Cr at 2.95 Å
Re ×4 at 0.0000 0.0000 0.5000; neighbours 8 Cr at 2.56 Å, 6 V at 2.95 Å
Volume 51.4 Å³ per formula unit, formation energy -11 kcal/mol

---

CrW2Re
Space group P4/mmm (No. 123), 4 atoms in the conventional cell
Cell: a = 4.354 Å, c = 3.079 Å
Cr ×1 at 0.5000 0.5000 0.5000; neighbours 8 W at 2.67 Å, 4 Re at 3.08 Å, 2 Cr at 3.08 Å
Re ×1 at 0.0000 0.0000 0.5000; neighbours 8 W at 2.67 Å, 4 Cr at 3.08 Å, 2 Re at 3.08 Å
W ×2 at 0.5000 0.0000 0.0000; neighbours 4 Cr at 2.67 Å, 4 Re at 2.67 Å, 6 W at 3.08 Å
Volume 58.4 Å³ per formula unit, formation energy 5 kcal/mol

Answer.
# Relaxed crystal structures (calculated, ±1.2 kcal/mol per atom)

La2HfS5
Space group Pnma (No. 62), 32 atoms in the conventional cell
Cell: a = 11.386 Å, b = 8.196 Å, c = 7.342 Å
La ×8 at 0.6703 0.9981 0.5625; neighbours 9 S at 2.88–3.35 Å
Hf ×4 at 0.5093 0.7500 0.0708; neighbours 7 S at 2.55–2.70 Å
S ×8 at 0.4291 0.5348 0.8210; neighbours 2 Hf at 2.56–2.70 Å, 3 La at 3.05–3.35 Å
S ×4 at 0.6931 0.7500 0.8637; neighbours 1 Hf at 2.59 Å, 4 La at 2.97–3.02 Å
S ×4 at 0.5056 0.7500 0.4387; neighbours 1 Hf at 2.70 Å, 4 La at 2.88–2.91 Å
S ×4 at 0.2921 0.7500 0.1559; neighbours 1 Hf at 2.55 Å, 4 La at 2.94 Å
Volume 171.3 Å³ per formula unit, formation energy -422 kcal/mol

HoRh2Cd
Space group Fm-3m (No. 225), 16 atoms in the conventional cell
Cell: a = 6.523 Å
Ho ×4 at 0.0000 0.0000 0.0000; neighbours 8 Rh at 2.82 Å, 6 Cd at 3.26 Å, 12 Ho at 4.61 Å
Cd ×4 at 0.5000 0.5000 0.5000; neighbours 8 Rh at 2.82 Å, 6 Ho at 3.26 Å
Rh ×8 at 0.7500 0.2500 0.7500; neighbours 4 Ho at 2.82 Å, 4 Cd at 2.82 Å, 6 Rh at 3.26 Å
Volume 69.4 Å³ per formula unit, formation energy -57 kcal/mol
Same arrangement of atoms: LiYbPd2, TmHfRu2, MgErRh2

K5Sb4
Space group C2/m (No. 12), 18 atoms in the conventional cell
Cell: a = 12.223 Å, b = 5.417 Å, c = 11.203 Å, β = 112.04 °
K ×4 at 0.3986 0.5000 0.1082; neighbours 7 Sb at 3.57–3.71 Å, 8 K at 4.05–4.60 Å
K ×4 at 0.2468 0.0000 0.3344; neighbours 6 Sb at 3.64–3.71 Å, 9 K at 4.01–4.60 Å
K ×2 at 0.5004 0.5009 0.5002; neighbours 4 Sb at 3.50 Å, 8 K at 4.00–4.09 Å
Sb ×4 at 0.5445 0.0000 0.3249; neighbours 1 Sb at 2.80 Å, 8 K at 3.50–3.71 Å
Sb ×4 at 0.1067 0.5000 0.1085; neighbours 2 Sb at 2.80–2.82 Å, 7 K at 3.57–3.71 Å
Volume 343.8 Å³ per formula unit, formation energy -104 kcal/mol


Crystal structures (computed, from a machine-learned potential, ±1.2 kcal/mol per atom)

TaCrRe2
Space group Fm-3m (No. 225), 16 atoms in the conventional cell
Cell: a = 6.180 Å
Ta ×4 at 0.0000 0.0000 0.0000; neighbours 8 Re at 2.68 Å, 6 Cr at 3.09 Å
Cr ×4 at 0.0000 0.5000 0.0000; neighbours 8 Re at 2.68 Å, 6 Ta at 3.09 Å
Re ×8 at 0.7500 0.7500 0.7500; neighbours 4 Cr at 2.68 Å, 4 Ta at 2.68 Å, 6 Re at 3.09 Å
Volume 59.0 Å³ per formula unit, formation energy -6 kcal/mol

---

VCr2Re
Space group Fm-3m (No. 225), 16 atoms in the conventional cell
Cell: a = 5.904 Å
V ×4 at 0.0000 0.0000 0.0000; neighbours 8 Cr at 2.56 Å, 6 Re at 2.95 Å
Cr ×8 at 0.7500 0.7500 0.7500; neighbours 4 Re at 2.56 Å, 4 V at 2.56 Å, 6 Cr at 2.95 Å
Re ×4 at 0.0000 0.0000 0.5000; neighbours 8 Cr at 2.56 Å, 6 V at 2.95 Å
Volume 51.4 Å³ per formula unit, formation energy -11 kcal/mol

---

CrW2Re
Space group P4/mmm (No. 123), 4 atoms in the conventional cell
Cell: a = 4.354 Å, c = 3.079 Å
Cr ×1 at 0.5000 0.5000 0.5000; neighbours 8 W at 2.67 Å, 4 Re at 3.08 Å, 2 Cr at 3.08 Å
Re ×1 at 0.0000 0.0000 0.5000; neighbours 8 W at 2.67 Å, 4 Cr at 3.08 Å, 2 Re at 3.08 Å
W ×2 at 0.5000 0.0000 0.0000; neighbours 4 Cr at 2.67 Å, 4 Re at 2.67 Å, 6 W at 3.08 Å
Volume 58.4 Å³ per formula unit, formation energy 5 kcal/mol